/*
# Conformers, computed (isolated molecules, atoms numbered as in the SMILES, hydrogens last, ±0.1 kcal/mol)

## COC(=O)/C=C\C=C\S(C)(=O)=O

conformer,shape,relative energy (kcal/mol)
1,C1-O2-C3-O4 0°; O2-C3-C5-C6 -177°; C5-C6-C7-C8 -177°; C7-C8-S9-C10 -109°,0.00
2,C1-O2-C3-O4 0°; O2-C3-C5-C6 0°; C5-C6-C7-C8 -180°; C7-C8-S9-C10 -113°,0.87
3,C1-O2-C3-O4 0°; O2-C3-C5-C6 -167°; C5-C6-C7-C8 -38°; C7-C8-S9-C10 -116°,3.28

## COC(=O)/C=C/C=C\[S@](C)=O

conformer,shape,relative energy (kcal/mol)
1,C1-O2-C3-O4 0°; O2-C3-C5-C6 -180°; C5-C6-C7-C8 174°; C7-C8-S9-C10 -109°,0.00
2,C1-O2-C3-O4 -1°; O2-C3-C5-C6 -2°; C5-C6-C7-C8 -180°; C7-C8-S9-C10 124°,0.29
3,C1-O2-C3-O4 0°; O2-C3-C5-C6 -2°; C5-C6-C7-C8 175°; C7-C8-S9-C10 -112°,0.47
4,C1-O2-C3-O4 0°; O2-C3-C5-C6 -178°; C5-C6-C7-C8 -177°; C7-C8-S9-C10 121°,0.51

## COC(=O)/C=C\C=C\[S@](C)=O

conformer,shape,relative energy (kcal/mol)
1,C1-O2-C3-O4 0°; O2-C3-C5-C6 178°; C5-C6-C7-C8 179°; C7-C8-S9-C10 119°,0.00
2,C1-O2-C3-O4 0°; O2-C3-C5-C6 6°; C5-C6-C7-C8 177°; C7-C8-S9-C10 118°,0.51
3,C1-O2-C3-O4 0°; O2-C3-C5-C6 -180°; C5-C6-C7-C8 -177°; C7-C8-S9-C10 -115°,0.54
4,C1-O2-C3-O4 0°; O2-C3-C5-C6 -1°; C5-C6-C7-C8 -178°; C7-C8-S9-C10 -118°,2.18
5,C1-O2-C3-O4 0°; O2-C3-C5-C6 162°; C5-C6-C7-C8 29°; C7-C8-S9-C10 119°,2.58

## COC(=O)/C=C/C=C\SC

conformer,shape,relative energy (kcal/mol)
1,C1-O2-C3-O4 0°; O2-C3-C5-C6 -180°; C5-C6-C7-C8 -177°; C7-C8-S9-C10 -167°,0.00
2,C1-O2-C3-O4 0°; O2-C3-C5-C6 180°; C5-C6-C7-C8 -180°; C7-C8-S9-C10 180°,0.01
3,C1-O2-C3-O4 0°; O2-C3-C5-C6 0°; C5-C6-C7-C8 -177°; C7-C8-S9-C10 -164°,0.45
4,C1-O2-C3-O4 0°; O2-C3-C5-C6 0°; C5-C6-C7-C8 179°; C7-C8-S9-C10 180°,0.46

## COC(=O)/C=C/C=C/[SiH3]

conformer,shape,relative energy (kcal/mol)
1,C1-O2-C3-O4 0°; O2-C3-C5-C6 180°; C5-C6-C7-C8 -180°,0.00
2,C1-O2-C3-O4 0°; O2-C3-C5-C6 0°; C5-C6-C7-C8 -180°,0.60
3,C1-O2-C3-O4 0°; O2-C3-C5-C6 179°; C5-C6-C7-C8 -30°,2.99
4,C1-O2-C3-O4 0°; O2-C3-C5-C6 0°; C5-C6-C7-C8 29°,3.60

19
COC(=O)/C=C/C=C/[SiH3] conformer 1, 0.00 kcal/mol
C -4.300 0.837 0.895
O -2.995 0.303 1.141
C -2.103 0.558 0.168
O -2.366 1.183 -0.830
C -0.788 -0.026 0.496
C 0.244 0.112 -0.349
C 1.564 -0.431 -0.095
C 2.601 -0.290 -0.942
Si 4.285 -0.988 -0.607
H -4.253 1.918 0.801
H -4.711 0.419 -0.021
H -4.899 0.549 1.751
H -0.697 -0.561 1.431
H 0.085 0.661 -1.271
H 1.694 -0.974 0.836
H 2.417 0.263 -1.860
H 4.255 -1.682 0.695
H 5.295 0.089 -0.570
H 4.672 -1.940 -1.667

19
COC(=O)/C=C/C=C/[SiH3] conformer 2, 0.60 kcal/mol
C -3.621 0.636 -1.760
O -2.349 0.416 -1.142
C -2.251 -0.753 -0.486
O -3.153 -1.553 -0.417
C -0.932 -0.959 0.138
C 0.080 -0.081 0.070
C 1.368 -0.312 0.697
C 2.390 0.562 0.640
Si 4.027 0.254 1.454
H -3.827 -0.144 -2.488
H -4.409 0.641 -1.012
H -3.545 1.603 -2.244
H -0.833 -1.895 0.671
H -0.057 0.846 -0.473
H 1.483 -1.248 1.235
H 2.223 1.485 0.089
H 3.977 -1.064 2.117
H 4.314 1.301 2.455
H 5.115 0.265 0.457

19
COC(=O)/C=C/C=C/[SiH3] conformer 3, 2.99 kcal/mol
C -2.945 -2.370 -2.004
O -1.793 -1.955 -1.264
C -1.614 -0.623 -1.225
O -2.353 0.164 -1.763
C -0.406 -0.281 -0.447
C -0.038 0.999 -0.304
C 1.129 1.449 0.454
C 1.651 0.817 1.520
Si 3.143 1.445 2.424
H -2.885 -2.011 -3.028
H -3.849 -1.979 -1.544
H -2.936 -3.453 -1.975
H 0.163 -1.097 -0.027
H -0.637 1.751 -0.804
H 1.574 2.381 0.122
H 1.155 -0.087 1.863
H 2.806 1.770 3.824
H 4.207 0.422 2.438
H 3.629 2.658 1.739

19
COC(=O)/C=C/C=C/[SiH3] conformer 4, 3.60 kcal/mol
C 1.138 -3.875 0.913
O 0.935 -2.525 0.485
C -0.327 -2.086 0.631
O -1.216 -2.766 1.087
C -0.520 -0.696 0.181
*/

Keep only the lines before this with "SiH3".

## COC(=O)/C=C/C=C/[SiH3]
COC(=O)/C=C/C=C/[SiH3] conformer 1, 0.00 kcal/mol
COC(=O)/C=C/C=C/[SiH3] conformer 2, 0.60 kcal/mol
COC(=O)/C=C/C=C/[SiH3] conformer 3, 2.99 kcal/mol
COC(=O)/C=C/C=C/[SiH3] conformer 4, 3.60 kcal/mol

Last Updated on 23 July, 2024 by Trading System
Also known as investor attention or crowd psychology, market sentiment indicators refer to the prevailing attitude of investors as regards expected price development in a market. It is the feeling or tone of a market, as revealed through the activity and price movement of the securities traded in that market. Sentiment trading strategies and indicators are a variety of technical and statistical methods used to measure market sentiment. We provide you with several sentiment market indicators and backtests.
What is a sentiment indicator?
A sentiment indicator is any tool used to measure the mood of the market by analyzing trends, market activity, and the economy from the perspective of the participants involved, rather than just looking at an asset or data point isolation. Investors use sentiment indicators to gauge how optimistic or pessimistic people are about the current market or economic conditions.
There are various indicators they can use to measure market sentiment to know the best stocks to trade and when to trade them. Some of the most commonly used sentiment indicators include the CBOE Volatility Index (VIX), High-Low Index, Bullish Percent Index (BPI), and put/call ratio.
These sentiment indicators gauge market psychology in the form of investor behavior, but there are other sentiment indicators that monitor consumer behavior which is believed to influence the market. Typically, when a sentiment indicator is moving in the same direction as the market parameter it is analyzing, investors see it as a confirmation of the trend.
However, when the readings of a sentiment indicator are extreme readings, some traders may take a contrarian view of the market — for example, they buy when there is a high level of fear and sell when there is greed. Whichever way, it is not advisable to trade based on sentiment indicators alone. Combine them with technical and fundamental analysis.
Sentiment indicator trading strategies
As a trader or investor, it is necessary to understand the mood of the market at every point in time, and market sentiment can be a powerful tool for that. But what is market sentiment and how do you measure it?
- TRIN – Arms Index Trading Strategy – What is it? (Backtest)
- What Is The Put Call Ratio? Does It Work? (Backtest And Strategy)
- NAAIM Exposure Index (Backtest Trading Strategy)
- AAII And Market Sentiment Indicators – How To Trade It (Examples And Backtests)
- Investors Intelligence Sentiment Index (Contrarian Sentiment Indicator)
- What Is The McClellan Oscillator And Summation Index? (Trading Strategy And Backtest)
- Market Timing Strategies: (Backtest, swtups, and regime filters)
- The Twitter Trading Strategy (Twitter Sentiment- Backtest, Performance)
- The University of Michigan Consumer confidence index And Stock Market Returns (Strategy And Backtest)
- Market Breadth Trading Strategies – What Is It? (Market Breadth and Traders)
Here you can find more than 200 trading strategies similar to the above strategies.
Eager to learn more, let’s dive in.
Sentiment indicators examples
How do you trade with sentiment? There are many types of sentiment indicators, but let’s take a look at these ones:
- Advance/Decline (A/D) line: It plots the difference between the number of advancing and declining stocks on a daily basis. It tells traders whether there are more stocks rising or falling, so it is used to confirm price trends in major indexes — a rising A/D line during a rally confirms the uptrend, and a falling A/D line during a downtrend confirms the downtrend.
- Put/Call ratio: It represents a proportion between all the put options and all the call options purchased on any given day. When it has a very high reading (relative to historical values) it shows investors are expecting stock market prices to decline. On the other hand, when it has a very low reading, it shows that prices will likely rise, as there are few people left to keep pushing prices lower.
- CBOE Volatility Index (VIX): Often seen as the “fear index”, it rises sharply when investors purchase a significant amount of SPX put options to protect their portfolios. Investors buy put options when they believe the market is about to decline, so a spike in the VIX indicates fear within the market.
- New York Stock Exchange (NYSE) High/Low Indicator: This compares stocks making new 52-week highs relative to stocks making new 52-week lows. A spike in either direction implies extreme bullishness or bearishness, which contrarian investors can use to trade in the opposite direction.
What is sentiment in the stock market?
How to measure market sentiment? In the stock market, sentiment is the prevailing mood of investors as regards the anticipated price development in a market. It is the tone of a market, as revealed by crowd psychology through the activity and price movement of the general market. Generally, rising prices indicate bullish market sentiment, while falling prices indicate bearish market sentiment.
Investors’ mood is a function of the accumulation of a variety of fundamental and technical factors, including price history, economic reports, seasonal factors, and national and world events. All these factors affect investors’ behavior and consequently, how the market moves. When investors are optimistic about the market, they keep buying, which pushes up the prices. On the other hand, when investors are pessimistic about the market, they sell their assets to stay in cash.
What does bearish and bullish sentiment mean?
Investors typically describe market sentiment as bearish or bullish. A bullish sentiment means investors expect upward price movement in the stock market. In such a situation, they are more likely to keep buying and pushing the price up. What is the best sentiment indicator?
A bearish sentiment, on the other hand, means that most investors expect the prices to decline, so they sell their assets.
Market sentiment indicators
There are plenty of market sentiment indicators. We have covered a few of them on this website. Let’s look at a few of them:
AAII Sentiment Indicators
AAII sentiment indicator is a widely used and referred to indicator.
AAII stands for American Association of Individual Investors. The index is updated once a week and shows the sentiment among the AAII members. We did a backtest to show the performance of the indicator:
Consumer confidence sentiment indicator
Consumer confidence reveals the “temperature” in the economy. Just like Mr. Market, the consumer confidence swings from one mood to the other – perhaps a bit manic depressive. Consumer confidence is published monthly by the Conference board.
We have backtested this sentiment indicator, and we found out that the stock market performs better when consumer confidence is bearish as a contrarian indicator.
Investors Intelligence Sentiment Index
Investors Intelligence Sentiment Index is also known as the Advisor Sentiment and is based on contrarian propositions. We have not backtested this indicator, but we made a summary in a previous post:
The Put Call ratio
The put call ratio looks at the relationship between the number of puts and calls (volume or open interest). There are many different puts and calls and hence you can choose among many ways to backtest.
Our own backtests on the put call ratio determine that there are better fear indicators out there:
We regard VIX as the best fear indicator:
VIX fear index
The VIX is an indicator that is based on the implied volatility of S&P 500 options. The more fear in the market, the more traders and investors are willing to pay for insurance. Options work just like insurance. If you own put options you have the right to sell (but not the obligation) at a predetermined price (strike) within a certain timeframe (expiration date).
The implied volatility can be used as a fear indicator, thus S&P 500 and the VIX are inversely related. We have written many articles about the VIZ and below you find three articles including both backtests and strategies:
- Using VIX To Trade SPY And The S&P 500 (VIX Trading Strategies)
- 4 VIX trading strategies – What Is The VIX And How Does It Work?
- WilliamsVixFix Explained – Does It Work? (Including trading strategies)
NAAIM Exposure Index
NAAIM is an abbreviation for National Association of Active Investment Managers (NAAIM). It measures the exposure to equities by its members by using a two-week average of the responses by the members. It’s mainly used as a contrarian indicator.
Is a sentiment based trading strategy profitable?
A sentiment-based trading strategy can be profitable for traders, but it also carries significant risks and challenges. This type of strategy relies on analyzing market sentiment, which is the collective mood and attitude of traders and investors, to make trading decisions. As you can see in our strategies and examples it is possible to make money and be profitable trading sentiment trading strategies.
Market Sentiment and Sentiment Indicators
The relationship between the stock market and sentiment is mostly inversely related and they could be used as contrarian indicators. However, we believe these indicators work better on longer term horizons – most likely many months. For short-term trading, we believe the “standard” oscillating indicators work better than sentiment indicators.
Sentiment Trading Strategies
Sentiment trading strategies are investment approaches that rely on analyzing market sentiment, which is the collective mood, attitudes, and emotions of market participants, to make trading decisions. These strategies aim to capitalize on the idea that investor sentiment can influence asset prices, sometimes leading to mispricing or trends that can be exploited for profit. Here are some common sentiment trading strategies:
- Contrarian Trading:
- Buy Low, Sell High: Contrarian traders go against prevailing sentiment. When sentiment is excessively negative, they may buy an asset, expecting it to rebound as sentiment improves. Conversely, they may sell when sentiment is overly optimistic, anticipating a correction.
- Momentum Trading:
- Follow the Trend: Momentum traders follow the direction of prevailing sentiment. If positive sentiment is driving an asset’s price up, they may buy in anticipation of further gains, and vice versa for negative sentiment.
- News-Based Trading:
- Event-Driven: Traders react to news events and market sentiment shifts caused by news. This can involve trading on earnings announcements, economic data releases, or geopolitical events.
- Social Media Sentiment Analysis:
- Sentiment from Social Media: Some traders use sentiment analysis tools to monitor social media platforms, such as Twitter or Reddit, to gauge public sentiment about specific assets. They may make trading decisions based on this data.
- Options Trading Strategies:
- Implied Volatility: Options traders may use implied volatility as a gauge of market sentiment. High implied volatility suggests increased uncertainty, which can lead to options strategies like straddles or strangles.
- Sentiment Indexes:
- VIX (Volatility Index): The VIX, often referred to as the “fear gauge,” measures implied volatility in the options market and can be used as a proxy for market sentiment. A high VIX indicates heightened fear or uncertainty.
- Technical Analysis with Sentiment Indicators:
- Combine with Technical Analysis: Traders may combine sentiment indicators with technical analysis to make more informed decisions. For example, using sentiment data alongside moving averages or chart patterns.
- Market Sentiment Surveys:
- Professional Surveys: Analysts and traders sometimes rely on market sentiment surveys to gauge the consensus opinion of market professionals. These surveys may help inform trading decisions.
- Behavioral Finance Insights:
- Behavioral Biases: Sentiment trading also considers behavioral biases, such as herd behavior and overreaction to news. Traders may exploit these biases when making decisions.
- Quantitative Models:
- Quantitative Sentiment Models: Some traders develop quantitative models that incorporate sentiment data, such as sentiment scores from news articles or social media, into their trading algorithms.
What is market sentiment, and why is it important for investors?
Market sentiment, also known as investor attention or crowd psychology, reflects the prevailing attitude of investors towards expected price developments in a market. It’s crucial for investors as it can influence trading decisions and market trends.
How do sentiment indicators work, and why are they used in trading?
Sentiment indicators measure the mood of the market by analyzing trends, market activity, and the economy from the perspective of participants. Traders use these indicators to gauge optimism or pessimism about the current market or economic conditions.
How do sentiment indicators influence trading strategies?
Sentiment indicators can confirm trends, but extreme readings may lead traders to take a contrarian view. It explains the importance of combining sentiment indicators with technical and fundamental analysis for more informed trading decisions. The VIX is considered a “fear index” that rises when investors buy put options to protect portfolios during market declines. A high put/call ratio also indicates fear, as investors anticipate stock market prices to decline.
What is the relationship between sentiment and stock market movements?
Sentiment is inversely related to stock market movements. Sentiment indicators can act as contrarian indicators, and their effectiveness may vary over different time horizons.